How many lines further down contain "crystal"?

=====
# Relaxed crystal structures (computed, from a machine-learned potential, ±0.03 eV per atom)

### SrCa5Mn4Ga2O16
Space group Pm (No. 6), 28 atoms in the conventional cell
Cell: a = 5.331 Å, b = 11.024 Å, c = 5.497 Å, β = 90.03 °
Sr ×1 at 0.4892 0.5000 0.7539; neighbours 12 O at 2.49–3.00 Å
Ca ×2 at 0.9748 0.1911 0.2223; neighbours 8 O at 2.30–2.92 Å
Ca ×2 at 0.4734 0.8099 0.7794; neighbours 8 O at 2.29–2.93 Å
Ca ×1 at 0.9925 0.5000 0.2393; neighbours 12 O at 2.43–3.07 Å
Mn ×2 at 0.4866 0.3294 0.2559; neighbours 6 O at 1.90–2.08 Å
Mn ×2 at 0.9861 0.6706 0.7435; neighbours 6 O at 1.90–2.08 Å
Ga ×1 at 0.4336 0.0000 0.3234; neighbours 4 O at 1.82–1.88 Å
Ga ×1 at 0.9336 0.0000 0.6768; neighbours 4 O at 1.82–1.88 Å
O ×1 at 0.0835 0.0000 0.3696; neighbours 2 Ga at 1.87 Å, 2 Ca at 2.33 Å
O ×1 at 0.5833 0.0000 0.6311; neighbours 2 Ga at 1.87 Å, 2 Ca at 2.32 Å
O ×2 at 0.2347 0.3439 0.0024; neighbours 2 Mn at 1.94 Å, 3 Ca at 2.45–2.51 Å, 1 Sr at 2.58 Å
O ×2 at 0.7424 0.6555 0.0051; neighbours 2 Mn at 1.95 Å, 3 Ca at 2.41–2.55 Å, 1 Sr at 2.58 Å
O ×2 at 0.5129 0.1445 0.1835; neighbours 1 Ga at 1.82 Å, 1 Mn at 2.08 Å, 3 Ca at 2.29–2.92 Å
O ×2 at 0.0130 0.8554 0.8169; neighbours 1 Ga at 1.82 Å, 1 Mn at 2.08 Å, 3 Ca at 2.30–2.93 Å
O ×1 at 0.4863 0.5000 0.3002; neighbours 2 Mn at 1.90 Å, 2 Sr at 2.49–3.00 Å, 2 Ca at 2.65–2.72 Å
O ×1 at 0.9871 0.5000 0.6816; neighbours 2 Mn at 1.91 Å, 2 Ca at 2.43–3.07 Å, 2 Sr at 2.68–2.71 Å
O ×2 at 0.2325 0.3045 0.4947; neighbours 2 Mn at 1.91 Å, 3 Ca at 2.38–2.87 Å, 1 Sr at 2.92 Å
O ×2 at 0.7308 0.6963 0.5084; neighbours 2 Mn at 1.90–1.92 Å, 3 Ca at 2.38–2.97 Å, 1 Sr at 2.86 Å
Volume 323.1 Å³ per formula unit, formation energy -74.55 eV per formula unit

---

### Sr4CaMn2Ga2O10
Space group P1 (No. 1), 19 atoms in the conventional cell
Cell: a = 5.845 Å, b = 6.287 Å, c = 8.624 Å, α = 74.92 °, β = 75.28 °, γ = 82.39 °
Sr ×1 at 0.9436 0.3827 0.2160; neighbours 6 O at 2.42–2.61 Å
Sr ×1 at 0.1216 0.5799 0.7932; neighbours 6 O at 2.46–2.78 Å
Sr ×1 at 0.1622 0.7431 0.3277; neighbours 6 O at 2.35–3.21 Å
Sr ×1 at 0.7516 0.2405 0.6947; neighbours 6 O at 2.47–2.82 Å
Ca ×1 at 0.6091 0.0599 0.1193; neighbours 5 O at 2.23–2.92 Å
Mn ×1 at 0.5993 0.6632 0.9251; neighbours 4 O at 1.99–2.12 Å
Mn ×1 at 0.1376 0.9932 0.9518; neighbours 4 O at 2.02–2.14 Å
Ga ×1 at 0.3182 0.1655 0.5395; neighbours 4 O at 1.78–1.90 Å
Ga ×1 at 0.6117 0.8146 0.4958; neighbours 4 O at 1.80–1.93 Å
O ×1 at 0.7894 0.3664 0.9778; neighbours 1 Mn at 2.05 Å, 1 Ca at 2.23 Å, 3 Sr at 2.47–2.82 Å
O ×1 at 0.8233 0.9054 0.9066; neighbours 2 Mn at 2.09–2.14 Å, 1 Ca at 2.31 Å, 2 Sr at 2.47–2.72 Å
O ×1 at 0.2193 0.0855 0.1370; neighbours 1 Mn at 2.02 Å, 1 Ca at 2.23 Å, 2 Sr at 2.35–2.42 Å
O ×1 at 0.2529 0.6610 0.0276; neighbours 2 Mn at 1.99–2.09 Å, 3 Sr at 2.52–2.68 Å
O ×1 at 0.1021 0.3607 0.4593; neighbours 1 Ga at 1.78 Å, 3 Sr at 2.41–2.53 Å
O ×1 at 0.7113 0.6485 0.6736; neighbours 1 Ga at 1.80 Å, 1 Mn at 2.12 Å, 2 Sr at 2.51–2.78 Å
O ×1 at 0.7201 0.7333 0.3022; neighbours 1 Ga at 1.81 Å, 1 Ca at 2.37 Å, 3 Sr at 2.59–3.21 Å
O ×1 at 0.3143 0.2095 0.7429; neighbours 1 Ga at 1.84 Å, 1 Mn at 2.08 Å, 2 Sr at 2.51–2.54 Å
O ×1 at 0.6421 0.1293 0.4348; neighbours 2 Ga at 1.89–1.93 Å, 2 Sr at 2.59–2.75 Å, 1 Ca at 2.92 Å
O ×1 at 0.2774 0.8673 0.5465; neighbours 2 Ga at 1.89 Å, 2 Sr at 2.46–2.48 Å
Volume 295.2 Å³ per formula unit, formation energy -49.71 eV per formula unit

-----

Relaxed crystal structures (calculated, from a machine-learned potential, ±0.03 eV per atom)
=====

2